If You Cannibalize a Person With an Illness, Will You Get Sick?
Reader Sarah wrote in to ask, “If you eat a person who has an infectious disease, will you get the disease too? A morbid question I thought of while sitting in a doctor’s office and was too shy to ask.”
Most human illnesses aren’t going to pose a problem for a potential Hannibal Lecter. Cancer isn’t contagious, and one person’s cancer cells generally aren’t able to live inside anyone else because a healthy immune system will wipe them out. (There have, however, been a few instances where people “caught” cancer from an organ transplant, because they had to take drugs to suppress their immune systems so their bodies wouldn’t reject the new organs). HIV and most other nasty microorganisms, meanwhile, can be "cooked out," or destroyed by heat.
This isn’t to say that you should whip out the fava beans and Chianti just yet.
There are still a few risks that go along with cannibalism. Malaria parasites can spread among mice through cannibalism and blood-drinking, and scientists think that the simian immunodeficiency virus and hepatitis spread among chimpanzees the same way. (However, none of this has been shown in humans, and such a study probably wouldn’t pass an ethics board anyway.) It’s also possible that people could pick up tapeworms through cannibalism.
However, the biggest health threat tied to cannibalism is prion diseases, a group of neurodegenerative disorders that are spread by eating contaminated meat. Prions are misfolded proteins that wreak havoc in healthy bodies by causing healthy proteins to change shape and convert even more proteins into prions. You wind up with a cascade of misshapen proteins that cause tissue damage and cell death, and eventually brain deterioration, loss of motor control and death. It's nasty stuff, and the human brain, bone marrow, spinal cord and small intestine can all harbor prions, which aren’t easily killed denatured by cooking.
You Probably Shouldn't Read This Part While Eating
You’ve heard of at least one prion disease, mad cow disease, but the one more relevant to human cannibalism is kuru. In the 1950s and '60s, the Fore people of Papua New Guinea experienced an outbreak of a strange, unidentified and incurable illness. Villagers in the Eastern Highlands area, predominantly women and children, fell ill with muscle tremors, uncontrollable fits of laughter, slurred speech and loss of motor control. Almost every single one of them died, often in a few months or less. Scientists went to the villages to treat the victims and study the disease, and soon discovered that the sickness had a grisly origin.
The Fore were known for their tradition of “mortuary feasts,” where the death of a family member was commemorated with the ritual consumption of their body, including the organs. The scientists figured out that the disease was being spread through prions contained in the funerary meal. Women and children got sick more often because they usually got stuck eating the brains and viscera, while the men of the family got the “better” meat from the muscles.
At the height of the epidemic the government banned mortuary feasts, and although a few might still have happened in secret afterwards, the last known case of kuru ended with the death of the patient in 2005.

== To do ==
One line further down contains "### O=C(O)N(CCO)c1ccc(Cl". Quote it in full.

== Input ==
## Conformers (computed, gas phase, atoms numbered as in the SMILES, hydrogens last, ±0.1 kcal/mol)

### O/N=C/C=C/CCl

conformer: shape, relative energy (kcal/mol)
- 1: H8-O1-N2-C3 -180°; N2-C3-C4-C5 179°; C4-C5-C6-Cl7 -119°, 0.00
- 2: H8-O1-N2-C3 180°; N2-C3-C4-C5 180°; C4-C5-C6-Cl7 -1°, 0.68
- 3: H8-O1-N2-C3 178°; N2-C3-C4-C5 -17°; C4-C5-C6-Cl7 117°, 3.12

### O/N=C/C=C\CCl

- 1: H8-O1-N2-C3 -180°; N2-C3-C4-C5 178°; C4-C5-C6-Cl7 112°, 0.00
- 2: H8-O1-N2-C3 -177°; N2-C3-C4-C5 26°; C4-C5-C6-Cl7 137°, 1.71
- 3: H8-O1-N2-C3 177°; N2-C3-C4-C5 -19°; C4-C5-C6-Cl7 104°, 2.57

### O=C(O)N(CCO)c1ccc(Cl)cc1

- 1: O1-C2-O3-H15 1°; O1-C2-N4-C5 -5°; C2-N4-C5-C6 -86°; N4-C5-C6-O7 50°; C5-C6-O7-H20 36°; hydrogen bond O7-H···O1 2.17 Å, 0.00
- 2: O1-C2-O3-H15 -1°; O1-C2-N4-C5 1°; C2-N4-C5-C6 71°; N4-C5-C6-O7 67°; C5-C6-O7-H20 -165°, 1.17
- 3: O1-C2-O3-H15 2°; O1-C2-N4-C5 1°; C2-N4-C5-C6 -69°; N4-C5-C6-O7 91°; C5-C6-O7-H20 -44°; hydrogen bond O7-H···O1 1.90 Å, 1.17
- 4: O1-C2-O3-H15 -1°; O1-C2-N4-C5 2°; C2-N4-C5-C6 75°; N4-C5-C6-O7 -178°; C5-C6-O7-H20 75°, 2.74
- 5: O1-C2-O3-H15 -1°; O1-C2-N4-C5 -176°; C2-N4-C5-C6 78°; N4-C5-C6-O7 173°; C5-C6-O7-H20 171°, 3.27

### CC(=O)CO[SiH2]C(C)C

- 1: C1-C2-C4-O5 176°; C2-C4-O5-Si6 55°; C4-O5-Si6-C7 -110°; O5-Si6-C7-C8 -169°, 0.00
- 2: C1-C2-C4-O5 176°; C2-C4-O5-Si6 42°; C4-O5-Si6-C7 146°; O5-Si6-C7-C8 61°, 0.30
- 3: C1-C2-C4-O5 3°; C2-C4-O5-Si6 -175°; C4-O5-Si6-C7 180°; O5-Si6-C7-C8 64°, 0.50
- 4: C1-C2-C4-O5 177°; C2-C4-O5-Si6 70°; C4-O5-Si6-C7 -139°; O5-Si6-C7-C8 -175°, 0.90
- 5: C1-C2-C4-O5 178°; C2-C4-O5-Si6 69°; C4-O5-Si6-C7 -138°; O5-Si6-C7-C8 67°, 0.94

== Result ==
### O=C(O)N(CCO)c1ccc(Cl)cc1